Write out the line below that has "6.313 Å,".

# Crystal structures (calculated, ±6 kJ/mol per atom)

U2Ni21B6
Space group Fm-3m (No. 225), 116 atoms in the conventional cell
Cell: a = 10.602 Å
U ×8 at 0.7500 0.2500 0.2500
Ni ×48 at 0.3299 0.5000 0.1701
Ni ×32 at 0.3860 0.1140 0.1140
Ni ×4 at 0.0000 0.0000 0.0000
B ×24 at 0.5000 0.2344 0.0000
Volume 298.0 Å³ per formula unit, formation energy -918 kJ/mol
Same arrangement of atoms: Hf2Ni21B6, Yb2Ni21B6, Ti2Co21B6, Ni21In2B6

Na14Zn2Ti6Si9S3O48
Space group P1 (No. 1), 246 atoms in the conventional cell
Cell: a = 8.899 Å, b = 15.332 Å, c = 21.462 Å, α = 90.17 °, β = 90.15 °, γ = 90.04 °
Na: neighbours 6 to 9 O at 2.24–3.05 Å
Ti: neighbours 6 O at 1.77–2.45 Å
Zn: neighbours 4 to 6 O at 1.91–2.28 Å
Si: neighbours 4 O at 1.58–1.69 Å
S: neighbours 4 O at 1.45–1.51 Å
O: neighbours 0 to 1 Si at 1.58–1.69 Å, 0 to 1 Ti at 1.77–2.45 Å, 0 to 3 Na at 2.24–3.05 Å, 0 to 1 S at 1.45–1.51 Å, 0 to 1 Zn at 1.91–2.28 Å
Volume 976.1 Å³ per formula unit, formation energy -20957 kJ/mol

Mn3Ni9Ga4
Space group P4/mmm (No. 123), 16 atoms in the conventional cell
Cell: a = 5.477 Å, c = 6.356 Å
Mn ×2 at 0.5000 0.0000 0.0000
Mn ×1 at 0.0000 0.0000 0.5000
Ga ×1 at 0.0000 0.0000 0.0000
Ga ×2 at 0.0000 0.5000 0.5000
Ga ×1 at 0.5000 0.5000 0.0000
Ni ×8 at 0.2536 0.2536 0.2527
Ni ×1 at 0.5000 0.5000 0.5000
Volume 190.6 Å³ per formula unit, formation energy -554 kJ/mol

Nd3Zn11
Space group Immm (No. 71), 28 atoms in the conventional cell
Cell: a = 4.457 Å, b = 8.810 Å, c = 13.207 Å
Nd ×4 at 0.5000 0.5000 0.7942
Nd ×2 at 0.5000 0.5000 0.5000
Zn ×8 at 0.0000 0.3588 0.3436
Zn ×4 at 0.5000 0.6814 0.0000
Zn ×8 at 0.0000 0.2842 0.1402
Zn ×2 at 0.0000 0.5000 0.0000
Volume 259.3 Å³ per formula unit, formation energy -466 kJ/mol

Ca3CuMnO6
Space group P2_1/c (No. 14), 44 atoms in the conventional cell
Cell: a = 6.313 Å, b = 9.098 Å, c = 10.572 Å, β = 123.50 °
Ca ×4 at 0.2812 0.9311 0.1737
Ca ×4 at 0.7950 0.4365 0.6829
Ca ×4 at 0.2457 0.8832 0.5034
Mn ×4 at 0.7652 0.7539 0.7533
Cu ×4 at 0.6696 0.7737 0.4716
O ×4 at 0.4868 0.6790 0.2691
O ×4 at 0.9900 0.8589 0.9288
O ×4 at 0.0324 0.8177 0.2455
O ×4 at 0.7191 0.5842 0.1273
O ×4 at 0.2203 0.4100 0.1277
O ×4 at 0.4737 0.3465 0.4364
Volume 126.6 Å³ per formula unit, formation energy -2685 kJ/mol

LiSm6B3O14
Space group P2_1/c (No. 14), 96 atoms in the conventional cell
Cell: a = 8.523 Å, b = 15.727 Å, c = 12.116 Å, β = 132.17 °
Li ×4 at 0.6042 0.6134 0.4373
Sm ×4 at 0.9439 0.8231 0.3050
Sm ×4 at 0.5136 0.3259 0.0487
Sm ×4 at 0.6584 0.3576 0.4245
Sm ×4 at 0.8360 0.5138 0.2832
Sm ×4 at 0.2651 0.5044 0.0643
Sm ×4 at 0.0902 0.6648 0.1696
B ×4 at 0.9590 0.8272 0.0285
B ×4 at 0.7045 0.9995 0.1439
B ×4 at 0.5414 0.6936 0.2242
O ×4 at 0.6122 0.7528 0.1806
O ×4 at 0.8066 0.4658 0.6012
O ×4 at 0.5656 0.4206 0.2182
O ×4 at 0.6424 0.9159 0.1149
O ×4 at 0.9859 0.9108 0.0115
O ×4 at 0.8601 0.7990 0.0757
O ×4 at 0.6685 0.4495 0.7168
O ×4 at 0.7969 0.5985 0.1049
O ×4 at 0.9732 0.9112 0.4654
O ×4 at 0.7880 0.4148 0.1234
O ×4 at 0.7779 0.2326 0.1203
O ×4 at 0.5482 0.2217 0.2213
O ×4 at 0.5521 0.6094 0.1989
O ×4 at 0.0525 0.7668 0.0059
Volume 300.9 Å³ per formula unit, formation energy -7989 kJ/mol

* * *

Relaxed crystal structures (computed, machine-learned potential, ±0.05 eV per atom)

MgSi2
Space group P1 (No. 1), 12 atoms in the conventional cell
Cell: a = 3.672 Å, b = 5.337 Å, c = 11.740 Å, α = 86.77 °, β = 86.10 °, γ = 85.00 °
Mg ×1 at 0.3301 0.2684 0.8986; neighbours 5 Si at 2.71–2.96 Å, 2 Mg at 3.32–3.44 Å

Cell: a = 6.313 Å, b = 9.098 Å, c = 10.572 Å, β = 123.50 °